Input:
____________
Relaxed molecules: computed positions (Å); atoms in the order of the SMILES, hydrogens last

atom x y z
C1 0.433 -3.274 3.554
C2 0.738 -2.433 2.358
C3 -0.088 -1.505 1.852
C4 0.222 -0.702 0.688
C5 -0.619 0.218 0.184
C6 -0.388 1.069 -0.983
C7 -1.418 1.906 -1.425
C8 -1.262 2.733 -2.530
C9 -0.051 2.719 -3.193
F10 0.117 3.516 -4.263
C11 1.000 1.912 -2.789
C12 0.824 1.093 -1.685
H13 0.456 -4.335 3.302
H14 -0.551 -3.038 3.957
H15 1.173 -3.117 4.340
H16 1.694 -2.595 1.870
H17 -1.048 -1.333 2.330
H18 1.185 -0.879 0.222
H19 -1.579 0.352 0.674
H20 -2.361 1.905 -0.894
H21 -2.057 3.379 -2.873
H22 1.932 1.937 -3.333
H23 1.647 0.470 -1.365

SMILES: C/C=C/C=C/c1ccc(F)cc1


atom x y z
C1 2.227 -1.351 -2.507
C2 2.509 -0.903 -1.281
C3 1.515 -0.440 -0.257
Si4 1.528 -1.699 1.150
C5 0.116 -0.212 -0.831
C6 -0.857 0.421 0.163
C7 -0.390 1.779 0.609
C8 -0.235 2.145 1.880
C9 -2.238 0.593 -0.468
C10 -3.404 0.605 0.485
O11 -2.377 0.726 -1.663
H12 1.216 -1.397 -2.886
H13 3.017 -1.678 -3.167
H14 3.548 -0.885 -0.967
H15 1.885 0.497 0.173
H16 0.821 -1.192 2.347
H17 0.856 -2.933 0.694
H18 2.920 -2.007 1.532
H19 -0.307 -1.156 -1.182
H20 0.180 0.434 -1.708
H21 -0.974 -0.206 1.052
H22 -0.180 2.485 -0.189
H23 0.099 3.138 2.143
H24 -0.432 1.455 2.690
H25 -3.544 -0.402 0.883
H26 -4.305 0.920 -0.029
H27 -3.194 1.263 1.328

SMILES: C=C[C@H]([SiH3])C[C@@H](C=C)C(C)=O
____________

To do:
How many lines further up contain "H27"?

Result:
1

Cycling London to Paris in Under 24 hours

London to Paris was something on my bucket list for a while. Especially once I worked out it was a cheap way to go somewhere for a holiday. The route worked out as around 175 miles. 70 miles on the English side and 105 in Northern France. So is a London to Paris bike ride for beginners possible? Let’s find out.

London to Paris Cycling – An Idea

I’d heard of London to Paris as an entity many times beforehand. I vaguely remember seeing that a school acquaintance had done it via Facebook as well. But it all stemmed from having to take some annual leave before September or risk losing it. Trying to work out something useful to do that week, Paris looked alright. Especially as it had been a long time since my last visit and fairly cheap to get to as well. The Megabus was threatening to be very cheap, albeit very very lengthy. Then I had the thought of investigating if cycling would be as cheap and whether a london to paris bike ride for beginners was possible.

The ferry worked out as a nice cheap ยฃ20. There was a very handily timed 11pm to 5am sailing as well that removed the need for an overnight stay. With the pieces coming together, the next step of putting a time challenge element on it to coax me along was thought of. Trafalgar Square to the Arc de Triomphe. Some tongue-in-cheek symbolism is always good. 175 miles, a ferry trip and a new time zone in under 24 hours.

London to Paris for Beginners

The Start

I managed to get the mishap out of the way very early on this ride. In pumping the tyres up to an ambitious 145/150psi to cater for the weight of the saddle pack. Plus to get the most out of the latex inner tubes (there’s some boring cycle science waffle here that I won’t go into unless asked). I managed to blow the tyre off the rim between leaving the flat and getting to Birmingham Moor Street station. A distance of possibly just 1 mile. Weirdly, inspection on the train showed that the tube was intact despite its minor explosion. The tyre just needed to be put back on. A more modest 120psi was chosen this time around. [Now it’s 2020, I’d settle for 100psi tops].

Getting to Trafalgar Square for the designated start time of 5pm (August 17th 2015) was not a problem. A quick photo of Nelson and music selection and everything was ready to go. I’d be at the Arc de Triomphe by 5pm the next day or glorious failure.

The London Part

I made an effort to try and get out of London as quickly as possible. Down Whitehall, over Westminster Bridge (plenty of time to see the sights) and down by Elephant and Castle. I Learnt that Denmark Hill genuinely is a hill. The toll road (free to cyclists) at Dulwich Village is very nice but also has a proper hill in it. I skirted past Crystal Palace and West Wickham. Finally into some Surrey countryside by Biggin Hill and the M25.

It was here that I misjudged a tight corner spectacularly badly. I had to go onto the other side of the road and was lucky nothing was coming the other way. Suitably chastened, I stopped shortly afterwards for a picture and energy gel. I also asked myself some searching questions about overconfidence in descending skills.

One or two slight navigational errors were quickly picked up by the Garmin’s alarmist bleeping whenever I deigned to ignore it. The cons in the choice of the route became noticeable as the ride went on. Instead of plotting a path that was probably quicker, I’d gone for the direct shortest possible way. This involved a fair few small country lanes and also taking the direct way up over the hills.

Whilst going up Turner’s Hill, the front tyre felt very squishy which merited a quick tube change. I originally thought this was a slow puncture from the earlier incident. However, Strava claims this would have been nearly 4 hours later so I think something was ridden over. Apparently I was stopped for 13 minutes. But I claim I did the whole tube change in under 5 minutes and spent the rest eating cereal bars.

The South Downs

I overtook a couple who had gone past me whilst I was sorting my tube out. I saw them again later on at the ferry (more on them much later) too. Then the rest of the way into Newhaven there was nothing really to report.

McDonalds provided dinner and after a short wait at the terminal, I was allowed on the ferry. I’d not booked a cabin, but had a blow up pillow. Also, the hope I’d find somewhere to sleep and maybe even a plug (success here). Ate my second dinner, a surprisingly reasonable chicken korma ready for the long day ahead in the morning.

London to Paris by Bike

The French Part

A quick coffee and a moment to freshen up and it was time to get off the ferry. Ended up having a conversation with another cyclist as we waited to go through passport control. He asked me if I was going to Paris. Which I was, and when I thought I’d get there. I replied ‘Mhmm, around lunchtime’, ‘Ah nice, which day?’, ‘T-today!’ which got me a surprised yet impressed look. He was leading a team of 4 who were going to take 3-4 days to cover the route. We wished each other good luck and set off.

Cycling through Dieppe in the dark, the Garmin took me through a supermarket car park. Then straight out the other side. It did feel like it actually was a shortcut, even if a touch odd. Finally, I was onto the D road that would take me to the outskirts of Paris. Even at this point, Paris was given as a destination on the signs with the optimistic mileage (kilometreage?).

The plan was to ride to Gournay-en-Bray. By which time things like shops might have opened and breakfast would be served. In the meantime, I cycled around two hours in the dark. A little bit dopey, but had a friendly tailwind to help.

The Avenue Verte is a cycle path created deliberately for London to Paris cyclists. However, I thought I’d avoided it in my route planning, thinking it was like some of the British cycle paths. I certainly did for the first 20 miles but found myself on it.This came in handy as it turns out. In one of the villages I went through, they had a newly built area with a drinking water tap for topping up bottles. Absolutely perfect for me in all areas at that point.

The risk to the Avenue Verte is the frequent points where it crosses roads. At half 6 in the morning, I could take the risk that nothing was coming. Later on in the day, I can imagine it interrupting the rhythm quite a bit, other than that the surface was excellent.

Breakfast time!

Reaching Gournay, breakfast was served thanks to a Leclerc and then it was back on the road. Again the shortest, directest route issue came into play. Where the main road went around a couple of villages, I went through them on odd tracks. It turned out not to be the easiest way.

The road itself didn’t have any proper hills. It seemed to go straight on for ages and then have a gentle nagging drag up over a crest. Disappointingly with no descent the other side. All of the work and none of the fun! I was beginning to flag, the effort and monotony of having been on a bike for so long were starting to grate. The spirits were rescued, however, by the sight after climbing a hill at least 30 miles away from Paris. Way off in the distance was the hazy, but unmistakeable Eiffel Tower standing out apart on the landscape. After being within sight of Paris, I knew that I would definitely make it.

A long, long, straight windy road past an airport no-one English has heard before and it was time for the drop into Cergy-Pontoise. My unofficial ‘outskirts of Paris’ moment as from there it was all built-up areas. A spot of lunch down by the river Oise was followed by a long grind up and away from the river.

Not particularly steep, just felt long and hard getting going again. The next 10 or so miles didn’t really have anything of note. Other than although these were busy city routes, I didn’t feel in any danger as a confident cyclist getting through them. It looks bad on the map but it shouldn’t put anyone off.

Nearly at Paris

Reaching the bridge at Courbevoie suddenly it looked much more like the Paris you expect. The buildings changed and became grander with leafy boulevards. The cobbles of the Rue du Faubourg Saint-Honorรฉ were good practice for the ones ahead on the Champs ร‰lysรฉes. Especially factored into the route in order to tick off a cycling bucket list task of copying the last part of the Tour de France.

The sheer traffic, coaches and constant traffic lights make it hard to get into a proper rhythm. But I’d like to think I was the quickest one up there that day. Strava tells me I was four minutes slower than the pros. But I’d like to see them do it whilst paying attention to traffic lights.

At the top of the Champs ร‰lysรฉes is the Arc de Triomphe. The goal of the endeavour, the finish line and the most famous roundabout ornament in the world. The 4 or 5 lanes around it are some of the most feared for drivers, let alone cyclists. However, timing is everything, when I got to the junction there was a brief window of clear air. I sprinted across to the middle after a slow lap around the Arc. A good while was spent quietly taking in what I’d done, before some quick circuits of the Arc (currently 16th quickest out of 790) and off to the hotel. [I won’t be this high now in 2020!]

Remember the couple I mentioned earlier? I cycled past them on the way to the hotel as it happened. We’d all done London to Paris in a day, but I’d arrived around 45 minutes earlier having ridden solo.

I arrived at the Arc at 2:32pm so the completed London to Paris time was 21 hours and 32 minutes. That includes the ferry and time difference. Not a bad effort!

Best things I packed for London to Paris

  • Blow up Pillow (amazing call)
  • Mini Toothbrush/Toothpaste (felt great starting off the day at least a bit refreshed)
  • A battery pack (made sure all my lights were recharged on the ferry + my phone)
  • A good mini track pump (the Lezyne Micro Floor Drive)
  • A large saddle pack (a large Ortlieb Classic)
  • Good bib shorts (don’t go cheap here)
  • Chamois cream (I don’t normally bother but for this sort of ride, do it)